More writers are saying ‘racist’ instead of ‘racially charged,’ and that’s a victory | The Angry Grammarian
This election season, the media is actually calling out attacks on candidates as racist and sexist.
What follows is calculated results that someone left in the page.
<<<
**Conformers (computed, isolated molecules, atoms numbered as in the SMILES, hydrogens last, machine-learned potential, ±0.004 eV)**

O=CC[C@@H](CO)C(=O)O

conformer: shape | energy above the lowest (eV)
1: O1-C2-C3-C4 5°; C2-C3-C4-C5 76°; C3-C4-C5-O6 59°; C4-C5-O6-H16 68°; C3-C4-C7-O8 -115°; hydrogen bond O6-H···O8 2.16 Å | 0.000
2: O1-C2-C3-C4 4°; C2-C3-C4-C5 -179°; C3-C4-C5-O6 54°; C4-C5-O6-H16 50°; C3-C4-C7-O8 -46°; hydrogen bond O6-H···O8 2.23 Å | 0.044
3: O1-C2-C3-C4 -64°; C2-C3-C4-C5 -69°; C3-C4-C5-O6 56°; C4-C5-O6-H16 68°; C3-C4-C7-O8 -116°; hydrogen bond O6-H···O8 2.22 Å | 0.071
4: O1-C2-C3-C4 -2°; C2-C3-C4-C5 -67°; C3-C4-C5-O6 -55°; C4-C5-O6-H16 -180°; C3-C4-C7-O8 32° | 0.106
5: O1-C2-C3-C4 4°; C2-C3-C4-C5 77°; C3-C4-C5-O6 -164°; C4-C5-O6-H16 -56°; C3-C4-C7-O8 3° | 0.116

CS[C@@H]1C=CCC[C@@H]1CCl

1: C1-S2-C3-C4 55°; C7-C8-C9-Cl10 68° | 0.000
2: C1-S2-C3-C4 -173°; C7-C8-C9-Cl10 58° | 0.013
3: C1-S2-C3-C4 -83°; C7-C8-C9-Cl10 178° | 0.014
4: C1-S2-C3-C4 -75°; C7-C8-C9-Cl10 59° | 0.040
5: C1-S2-C3-C4 44°; C7-C8-C9-Cl10 56° | 0.063

C[C@@H]1CCC[C@@]2(N)[C@@H]([Si](C)(C)C)CCN[C@@]12OC(=O)c1nnon1

1: C5-C6-N7-H35 178°; C6-C8-Si9-C10 -38°; N15-C16-O17-C18 52°; C16-O17-C18-O19 4°; O17-C18-C20-N21 -178°; C1 on C2 axial; N7 on C6 axial; C8 on C6 equatorial; N15 on C16 axial; O17 on C16 equatorial; C5 on C6 axial; N7 on C6 equatorial; Si9 on C8 equatorial; O17 on C16 axial; C2 on C16 equatorial | 0.000
2: C5-C6-N7-H35 -55°; C6-C8-Si9-C10 -159°; N15-C16-O17-C18 52°; C16-O17-C18-O19 4°; O17-C18-C20-N21 179°; C1 on C2 axial; N7 on C6 axial; C8 on C6 equatorial; N15 on C16 axial; O17 on C16 equatorial; C5 on C6 axial; N7 on C6 equatorial; Si9 on C8 equatorial; O17 on C16 axial; C2 on C16 equatorial | 0.046
3: C5-C6-N7-H35 73°; C6-C8-Si9-C10 84°; N15-C16-O17-C18 52°; C16-O17-C18-O19 8°; O17-C18-C20-N21 -170°; C1 on C2 axial; N7 on C6 axial; C8 on C6 equatorial; N15 on C16 axial; O17 on C16 equatorial; C5 on C6 axial; N7 on C6 equatorial; Si9 on C8 equatorial; O17 on C16 axial; C2 on C16 equatorial | 0.191
4: C5-C6-N7-H35 67°; C6-C8-Si9-C10 78°; N15-C16-O17-C18 52°; C16-O17-C18-O19 1°; O17-C18-C20-N21 -4°; hydrogen bond N15-H···O19 2.29 Å | 0.316
5: C5-C6-N7-H35 -171°; C6-C8-Si9-C10 -164°; N15-C16-O17-C18 51°; C16-O17-C18-O19 4°; O17-C18-C20-N21 179°; hydrogen bond N15-H···O19 2.27 Å | 0.325

C[C@@H]1CCC[C@@]2(N)[C@@H]([Si](C)(C)C)CCN[C@]12OC(=O)c1nnon1

1: C5-C6-N7-H35 -170°; C6-C8-Si9-C10 96°; N15-C16-O17-C18 -53°; C16-O17-C18-O19 9°; O17-C18-C20-N21 18°; C1 on C2 axial; N7 on C6 axial; C8 on C6 equatorial; N15 on C16 equatorial; O17 on C16 axial; C5 on C6 equatorial; N7 on C6 axial; Si9 on C8 axial; O17 on C16 axial; C2 on C16 equatorial; hydrogen bond N15-H···O19 2.30 Å | 0.000
2: C5-C6-N7-H35 -38°; C6-C8-Si9-C10 -149°; N15-C16-O17-C18 -52°; C16-O17-C18-O19 7°; O17-C18-C20-N21 -162°; C1 on C2 axial; N7 on C6 axial; C8 on C6 equatorial; N15 on C16 equatorial; O17 on C16 axial; C5 on C6 equatorial; N7 on C6 axial; Si9 on C8 axial; O17 on C16 axial; C2 on C16 equatorial; hydrogen bond N15-H···O19 2.29 Å | 0.022
3: C5-C6-N7-H35 -41°; C6-C8-Si9-C10 -60°; N15-C16-O17-C18 -52°; C16-O17-C18-O19 13°; O17-C18-C20-N21 28°; C1 on C2 axial; N7 on C6 axial; C8 on C6 equatorial; N15 on C16 equatorial; O17 on C16 axial; C5 on C6 equatorial; N7 on C6 axial; Si9 on C8 axial; O17 on C16 axial; C2 on C16 equatorial; hydrogen bond N15-H···O19 2.26 Å | 0.109
>>>
Judging from the lamentations that fill my inbox every week, you’d think the English language is in a constant state of degradation. But I’m happy to report that things are finally looking up for adjectives, which are staging a triumphant comeback over their weaker adverbial counterparts.
To be specific, two adjectives: racist and sexist.
In a 2018 column, I documented the crime of using phrases like racially charged, racially coded, and racially inflected, all of which are euphemisms for racist. The adjective racist is more concise and precise than phrases that use the weaker adverb. Many word stylists (Strunk and White, Stephen King, and Mark Twain, to name a few) recommend minimizing adverb use, since adjectives (or better nouns and verbs) are frequently more accurate. But the racist charge still feels explosive, so news writers are often hesitant to use it. Yet when we don’t call out racism in the most direct way possible, we perpetuate it — which is a racist act unto itself.
» READ MORE: From 2018: What’s the difference between racist and racially charged? | The Angry Grammarian
The bad news about the announcement that Joe Biden selected Kamala Harris to be his running mate is that it unleashed a torrent of racist and sexist attacks on the California senator. The good news: This time, the media were actually much better about calling out those attacks as racist and sexist.
In the last week, news articles from the New York Times, the Washington Post, CNN, NPR, the Boston Globe, CBS News, ABC News, NBC News, Al Jazeera, and plenty of others used the words racist and/or sexist to describe the jokes, statements, conspiracy theories, and insinuations about Harris. For many readers, the reaction was, well, duh. But it’s a significant change from just two years ago, when outlets like the New York Times, in its coverage of George H.W. Bush’s death, referred to the former president’s “racially charged” Willie Horton ads against Michael Dukakis; the Washington Post, covering Donald Trump’s description of “s--thole countries,” called his words “racially incendiary” and “racially charged”; and NPR described newly minted Mississippi Sen. Cindy Hyde-Smith’s campaign as “racially charged.” Racist is the better word choice — grammatically and otherwise.
Now adjectives are finally getting their revenge.
The trend holds across news outlets. Corpora are databases used by linguists to track how words and phrases are used, and the NOW Corpus — which stands for News on the Web — “contains 10.7 billion words of data from web-based newspapers and magazines from 2010 to the present.” A deep dive into the corpus on the adjective racist and the adverb racially reveals that while each word’s usage frequency followed similar trends over the last decade, there was a big shift from 2018 to 2020.
/*
Computed binding of pairs of molecules (isolated molecules, best geometry found, against the relaxed molecules far apart, ±0.1 kcal/mol)

pair: interaction energy (kcal/mol), closest contact
CCO with CS(C)(=O)=O: -8.6, H···O 1.97 Å
[Br-] with CSSC: -12.4, Br···H 2.67 Å
NCC([SiH3])=S with CS: -4.8, H···H 2.66 Å
CC[C@@H](C)SC with CNC: -4.1, H···H 2.32 Å
N#CCC1CC1 with CC(=O)O: -8.2, N···H 1.97 Å
Br[C@@H]1CS1 with C: -1.7, H···H 2.56 Å

* * *

A distorted molecule: computed positions (Å), relaxed positions (Å), forces (eV/Å, ±0.009) and work on the way back, half of force times distance (eV); atoms in the order of the SMILES, hydrogens last

## [N-]=[N+]=NC(=O)/C=C\CN

atom x y z x0 y0 z0 Fx Fy Fz work
N1 2.827 3.052 2.125 2.839 3.069 2.122 -0.507 -1.331 -1.295 -0.012
N2 2.611 2.267 1.317 2.628 2.286 1.344 1.192 3.547 3.493 0.091
N3 2.499 1.470 0.429 2.487 1.434 0.441 -1.191 -2.159 -1.776 0.035
C4 1.196 0.776 0.509 1.212 0.793 0.512 1.715 0.453 -0.535 0.017
O5 0.384 1.022 1.346 0.383 1.063 1.351 -0.677 0.259 0.719 0.007
C6 1.130 -0.190 -0.546 1.079 -0.213 -0.548 -4.553 -1.902 -0.186 0.138
C7 -0.072 -0.885 -0.785 -0.055 -0.888 -0.778 2.628 0.148 -0.253 0.021
C8 -1.364 -0.764 -0.061 -1.361 -0.746 -0.059 0.324 -0.550 1.401 -0.003
N9 -2.399 -1.454 -0.779 -2.404 -1.451 -0.804 -1.207 -0.164 -0.715 0.012
H10 1.949 -0.371 -1.156 1.959 -0.396 -1.147 1.403 -0.182 -0.861 0.005
H11 -0.086 -1.666 -1.583 -0.052 -1.629 -1.570 0.167 0.804 0.604 0.022
H12 -1.300 -1.259 0.951 -1.270 -1.207 0.926 0.231 0.615 -0.856 0.030
H13 -1.547 0.280 0.113 -1.568 0.310 0.126 -0.232 0.605 0.300 0.013
H14 -3.282 -1.489 -0.257 -3.257 -1.477 -0.261 0.703 0.077 -0.181 0.010
H15 -2.613 -0.943 -1.633 -2.624 -0.949 -1.654 0.005 -0.220 0.143 -0.001

Sum of the work: 0.386 eV. Energy above the relaxed shape: 0.391 eV

* * *

Bond dissociation enthalpy by substituent (computed, gas phase, 298.15 K, ±0.5 kcal/mol):

| substituent | molecule | product | bond dissociation enthalpy (kcal/mol) |
| --- | --- | --- | --- |
| acetoxy | CC(=O)OCC(=O)N(C)CC(F)(F)F | C[N]C(=O)COC(C)=O + [CH2]C(F)(F)F | 89.4 |
| trifluoromethyl | CN(CC(F)(F)F)C(=O)CC(F)(F)F | C[N]C(=O)CC(F)(F)F + [CH2]C(F)(F)F | 89.6 |
| tert-butyl | CN(CC(F)(F)F)C(=O)CC(C)(C)C | C[N]C(=O)CC(C)(C)C + [CH2]C(F)(F)F | 90.1 |
| bromo | CN(CC(F)(F)F)C(=O)CBr | C[N]C(=O)CBr + [CH2]C(F)(F)F | 90.1 |
| dimethylphosphino | CN(CC(F)(F)F)C(=O)CP(C)C | C[N]C(=O)CP(C)C + [CH2]C(F)(F)F | 90.1 |
| amino | CN(CC(F)(F)F)C(=O)CN | C[N]C(=O)CN + [CH2]C(F)(F)F | 90.1 |
| cyclopropyl | CN(CC(F)(F)F)C(=O)CC1CC1 | C[N]C(=O)CC1CC1 + [CH2]C(F)(F)F | 90.1 |
| chloro | CN(CC(F)(F)F)C(=O)CCl | C[N]C(=O)CCl + [CH2]C(F)(F)F | 90.2 |
| mercapto | CN(CC(F)(F)F)C(=O)CS | C[N]C(=O)CS + [CH2]C(F)(F)F | 90.2 |
| H | CC(=O)N(C)CC(F)(F)F | C[N]C(C)=O + [CH2]C(F)(F)F | 90.3 |
| methylthio | CSCC(=O)N(C)CC(F)(F)F | C[N]C(=O)CSC + [CH2]C(F)(F)F | 90.3 |
| benzyl | CN(CC(F)(F)F)C(=O)CCc1ccccc1 | C[N]C(=O)CCc1ccccc1 + [CH2]C(F)(F)F | 90.3 |
| cyano | CN(CC(F)(F)F)C(=O)CC#N | C[N]C(=O)CC#N + [CH2]C(F)(F)F | 90.3 |
| methyl | CCC(=O)N(C)CC(F)(F)F | CCC(=O)[N]C + [CH2]C(F)(F)F | 90.4 |
| ethynyl | C#CCC(=O)N(C)CC(F)(F)F | C#CCC(=O)[N]C + [CH2]C(F)(F)F | 90.5 |
| 4-pyridyl | CN(CC(F)(F)F)C(=O)Cc1ccncc1 | C[N]C(=O)Cc1ccncc1 + [CH2]C(F)(F)F | 90.5 |
| phenyl | CN(CC(F)(F)F)C(=O)Cc1ccccc1 | C[N]C(=O)Cc1ccccc1 + [CH2]C(F)(F)F | 90.5 |
| fluoro | CN(CC(F)(F)F)C(=O)CF | C[N]C(=O)CF + [CH2]C(F)(F)F | 90.5 |
*/
Back to the article.
Given the international social reckoning with race this summer, we’d expect a big increase in the use of both terms. But in the last two years, the use of racist has jumped at a much higher rate than the use of racially: In 2018, NOW found roughly 12 instances of the adverb racially in news articles each day. By 2020, that number had increased to 27 — a factor of 2.25. But over that same time period, use of racist jumped from 92 times a day to 317 — a factor of almost 3.5. Compare that with 2011-14, when use of each term increased at roughly the same rate.
This strongly suggests that over the last two years, more and more writers have abandoned phrases like racially charged and replaced them with the single adjective racist.
By calling racism racist, we break one of the strands that self-perpetuates structural racism. And that’s the kind of victory that no weak-ass adverb can diminish.
The Angry Grammarian, otherwise known as Jeffrey Barg, looks at how language, grammar, and punctuation shape our world, and appears biweekly. Send comments, questions and morphemes to